amberartisan's blog

Pizza Night

Profile picture for user amberartisan

          Even before I was making "good" pizza dough, and perhaps even before I was born, we have had a family tradition of making Pizza on Sunday nights during the winter. The oven's heat is a welcome addition to the kitchen, and laughter and voices fill the kitchen as pies are loaded and removed from the oven. The quality of the pizza has improved a lot since I started making the crust though, all modesty aside!

Some baking projects lately

Profile picture for user amberartisan

Yesterday I made three doughs, one based on Bien Cuit's buckwheat fougasse recipe, one tartine-style country bread, and one naturally leavened baguette. All were delicious, but need a little work. 



This was made with 15% Wholewheat Flour, 18% Liquid Levain (79F/100% Refresh rate/2.5 hours), 82% Water, 2% overall salt. I lost my lame, so I was unable to get a super-clean score (I used a paintbrush as a mount for the razor). Oh well, still looks pretty good, albiet rustic. Crumb picture to follow, I'm not slicing it until supper.

My Farmer's Market Journey

Profile picture for user amberartisan

I'm going to follow in @joshfoxbreadco (Golgi70's) footsteps with my own Farmer's Market blog! I own Amber Artisan Bread, a cottage food operation located in Prosser, Washington.

After waiting an agonizing 4 months to get through the layers of beurocracy, I finally have my permit and am selling!

This week, I sold $100 worth of bread in 2 hours at my 8,000 head town's farmer's market.

Since I can only take individually approved items, I decided on only a few items: Country Levain, Wholewheat Levain, and Baguettes. Next week I'm going to do 100% Rye as well.

Another Great Levain Bake!

Profile picture for user amberartisan

I am continuing my journey into mastering this one loaf - and this marks 4 in a row that have been nearly perfect. Still 20% WW, 19% Very Active Firm Starter (VAFS).

Like @pipsbread, I am using mostly instagram now to chroncile my Baking journey. 

Check me out at @amberartisan.

/*
Crystal structures (calculated, machine-learned potential, ±5 kJ/mol per atom)

SrIr2P2
Space group P3_221 (No. 154), 15 atoms in the conventional cell
Cell: a = 6.694 Å, c = 7.065 Å
Sr ×3 at 0.0000 0.6003 0.8333; neighbours 6 P at 3.05–3.15 Å, 10 Ir at 3.15–3.87 Å, 4 Sr at 4.25 Å
P ×6 at 0.8811 0.2205 0.5412; neighbours 4 Ir at 2.27–2.40 Å, 3 Sr at 3.05–3.15 Å
Ir ×3 at 0.8705 0.8705 0.5000; neighbours 4 P at 2.33–2.40 Å, 4 Ir at 2.79–3.13 Å, 4 Sr at 3.15–3.54 Å
Ir ×3 at 0.4839 0.4839 0.0000; neighbours 4 P at 2.27–2.31 Å, 2 Ir at 3.13 Å, 6 Sr at 3.35–3.87 Å
Volume 91.4 Å³ per formula unit, formation energy -421 kJ/mol

Tb14Ir33P24
Space group Cm (No. 8), 142 atoms in the conventional cell
Cell: a = 23.504 Å, b = 3.890 Å, c = 26.519 Å, β = 111.67 °
Tb: neighbours 6 to 7 P at 2.87–3.70 Å, 8 to 10 Ir at 2.96–3.51 Å, 4 to 5 Tb at 3.89–4.39 Å
P: neighbours 4 to 7 Ir at 2.26–2.63 Å, 2 to 4 Tb at 2.87–3.70 Å
Ir: neighbours 3 to 4 P at 2.26–2.63 Å, 0 to 5 Ir at 2.70–2.87 Å, 3 to 6 Tb at 2.96–3.51 Å
Volume 1126.6 Å³ per formula unit, formation energy -6823 kJ/mol

IrPTe
Space group Pbca (No. 61), 24 atoms in the conventional cell
Cell: a = 6.023 Å, b = 6.039 Å, c = 12.197 Å
Te ×8 at 0.3806 0.7876 0.4274; neighbours 1 P at 2.52 Å, 3 Ir at 2.62–2.68 Å
P ×8 at 0.6232 0.5447 0.3102; neighbours 3 Ir at 2.37–2.40 Å, 1 Te at 2.52 Å
Ir ×8 at 0.4802 0.6743 0.1408; neighbours 3 P at 2.37–2.40 Å, 3 Te at 2.62–2.68 Å
Volume 55.5 Å³ per formula unit, formation energy -153 kJ/mol

Tm5Ir19P12
Space group P-62m (No. 189), 36 atoms in the conventional cell
Cell: a = 12.556 Å, c = 3.914 Å
Tm ×2 at 0.3333 0.6667 0.0000; neighbours 6 P at 2.93 Å, 12 Ir at 3.07–3.65 Å, 2 Tm at 3.91 Å
Tm ×3 at 0.1824 0.1824 0.5000; neighbours 6 P at 2.92–2.99 Å, 10 Ir at 3.01–3.39 Å, 4 Tm at 3.91–3.97 Å
P ×6 at 0.3130 0.8288 0.5000; neighbours 7 Ir at 2.24–2.82 Å, 2 Tm at 2.93 Å
P ×3 at 0.3553 0.3553 0.0000; neighbours 7 Ir at 2.28–2.59 Å, 2 Tm at 2.92 Å
P ×3 at 0.8220 0.8220 0.0000; neighbours 5 Ir at 2.24–2.38 Å, 4 Tm at 2.99 Å
Ir ×6 at 0.1944 0.8195 0.0000; neighbours 4 P at 2.33–2.43 Å, 5 Ir at 2.77–2.98 Å, 3 Tm at 3.12–3.17 Å
Ir ×6 at 0.1335 0.6404 0.5000; neighbours 4 P at 2.24–2.59 Å, 5 Ir at 2.78–2.90 Å, 3 Tm at 3.07–3.39 Å
Ir ×3 at 0.5367 0.5367 0.0000; neighbours 5 P at 2.28–2.82 Å, 8 Ir at 2.80–2.98 Å, 2 Tm at 3.65 Å
Ir ×3 at 0.7137 0.7137 0.5000; neighbours 4 P at 2.34–2.38 Å, 6 Ir at 2.77–2.96 Å, 2 Tm at 3.15 Å
Ir ×1 at 0.0000 0.0000 0.0000; neighbours 3 P at 2.24 Å, 6 Tm at 3.01 Å
Volume 534.4 Å³ per formula unit, formation energy -2760 kJ/mol


Crystal structures (±0.07 eV per atom)

PaIr3
Space group Pm-3m (No. 221), 4 atoms in the conventional cell
Cell: a = 4.044 Å
Pa ×1 at 0.5000 0.5000 0.5000; neighbours 12 Ir at 2.86 Å, 6 Pa at 4.04 Å
Ir ×3 at 0.5000 0.0000 0.0000; neighbours 4 Pa at 2.86 Å, 8 Ir at 2.86 Å
Volume 66.1 Å³ per formula unit, formation energy -3.34 eV per formula unit
Same arrangement of atoms: ErAl3, LaPt3, NaCu3, Mg3Ce

---

YbPaIr2
Space group Fm-3m (No. 225), 16 atoms in the conventional cell
Cell: a = 6.807 Å
Yb ×4 at 0.5000 0.0000 0.0000; neighbours 8 Ir at 2.95 Å, 6 Pa at 3.40 Å
Pa ×4 at 0.0000 0.0000 0.0000; neighbours 8 Ir at 2.95 Å, 6 Yb at 3.40 Å, 12 Pa at 4.81 Å
Ir ×8 at 0.2500 0.7500 0.2500; neighbours 4 Pa at 2.95 Å, 4 Yb at 2.95 Å, 6 Ir at 3.40 Å
Volume 78.9 Å³ per formula unit, formation energy -2.38 eV per formula unit
Same arrangement of atoms: TbPmRh2, TmPd2Pb, HoPd2In, CaPmRh2

---

Ir3Pb
*/

ALSO: After saving 2 grad from summer jobs, I am intending to purchase a Rofco B-40 oven at christmas time and tremendously expand my prodcution level to include 2 or 3 farmer's markets in the summer! I'll keep you posted on Instagram.

Today's Bake - Country Levain

Profile picture for user amberartisan

Today I baked my standard country levain using my typical formula:

  • 85% AP
  • 15% WW
  • 82.5% Water
  • 19% 50%WW-50%AP-60%Water-50%Fresh Inoculant Levain - 4 hours @27C. 
  • 2.25% Salt (Amounts to 2% after figuring in the starter - may try reducing eventually along with .5-1% water)

Autolyze 1 hour. Add Levain (cut up) and Salt, Mix until the levain no longer feels chunky. DDT 27C.

Bulk ferment for 3.5 hours, with 5 folds every 30 minutes. Your time may vary, its been as low as 3 hours and as high as 4.25. 

Wholehweat Miche, Take 2

Profile picture for user amberartisan

Today I baked a wholewheat Miche. The formula was as follows:

50% hand-bolted hard white whole-wheat flour, 

25% Hard Red Whole Wheat

15% Soft White Whole-Wheat (next time I will use 15% Hard Red and 25% Soft White)

____________
## Relaxed crystal structures (computed, ±0.04 eV/atom)

CuThO3
Space group Cm (No. 8), 10 atoms in the conventional cell
Cell: a = 10.181 Å, b = 4.214 Å, c = 3.695 Å, β = 95.36 °
Th ×2 at 0.3450 0.0000 0.9936; neighbours 6 O at 2.24–2.38 Å
Cu ×2 at 0.5339 0.5000 0.5704; neighbours 5 O at 1.89–2.46 Å
O ×2 at 0.4173 0.5000 0.9553; neighbours 2 Cu at 1.94–2.46 Å, 2 Th at 2.24 Å
O ×2 at 0.7102 0.5000 0.4522; neighbours 1 Cu at 1.89 Å, 2 Th at 2.28–2.32 Å
O ×2 at 0.4917 0.0000 0.5285; neighbours 2 Cu at 2.15 Å, 2 Th at 2.36–2.38 Å
Volume 78.9 Å³ per formula unit, formation energy -2.535 eV/atom

---

Cu3Ti3O
Space group Fd-3m (No. 227), 112 atoms in the conventional cell, origin choice 2
Cell: a = 11.186 Å
Ti ×48 at 0.9388 0.1250 0.6250; neighbours 2 O at 2.09 Å, 6 Cu at 2.64–2.89 Å
Cu ×32 at 0.2912 0.9588 0.4588; neighbours 6 Cu at 2.42–2.65 Å, 6 Ti at 2.64–2.89 Å
Cu ×16 at 0.7500 0.5000 0.2500; neighbours 6 Cu at 2.42 Å, 6 Ti at 2.89 Å
O ×16 at 0.7500 0.0000 0.2500; neighbours 6 Ti at 2.09 Å
Volume 87.5 Å³ per formula unit, formation energy -0.878 eV/atom
Same arrangement of atoms: Zn3Zr3N, Zn3Hf3N, Fe3Mo3N


## Relaxed crystal structures (computed, from a machine-learned potential, ±1.2 kcal/mol per atom)

K2AgTaF6
Space group P1 (No. 1), 10 atoms in the conventional cell
Cell: a = 6.465 Å, b = 6.465 Å, c = 7.577 Å, α = 64.98 °, β = 89.95 °, γ = 60.07 °
K ×1 at 0.1990 0.6014 0.5983; neighbours 6 F at 2.61–2.73 Å
K ×1 at 0.8014 0.3980 0.4012; neighbours 6 F at 2.61–2.74 Å
Ta ×1 at 0.5005 0.9995 0.5002; neighbours 6 F at 1.98 Å
Ag ×1 at 0.9973 0.0037 0.9998
F ×1 at 0.7422 0.8485 0.3571; neighbours 1 Ta at 1.98 Å, 2 K at 2.61–2.73 Å
F ×1 at 0.4098 0.3827 0.3566; neighbours 1 Ta at 1.98 Å, 2 K at 2.61–2.73 Å
F ×1 at 0.2589 0.1499 0.6436; neighbours 1 Ta at 1.98 Å, 2 K at 2.61–2.73 Å
F ×1 at 0.7926 0.9490 0.6433; neighbours 1 Ta at 1.98 Å, 2 K at 2.61–2.73 Å
F ×1 at 0.2081 0.0509 0.3565; neighbours 1 Ta at 1.98 Å, 2 K at 2.61–2.73 Å
F ×1 at 0.5903 0.6166 0.6435; neighbours 1 Ta at 1.98 Å, 2 K at 2.61–2.74 Å
Volume 239.6 Å³ per formula unit, formation energy −578 kcal/mol

Ba2H7B11O22
Space group P-1 (No. 2), 84 atoms in the conventional cell
Cell: a = 6.749 Å, b = 6.820 Å, c = 21.087 Å, α = 86.32 °, β = 85.83 °, γ = 60.42 °
Ba ×2 at 0.6665 0.6457 0.0574; neighbours 11 O at 2.61–3.02 Å
Ba ×2 at 0.1848 0.1566 0.4475; neighbours 10 O at 2.63–3.00 Å
B ×2 at 0.5796 0.6603 0.2158; neighbours 3 O at 1.36 Å
B ×2 at 0.3112 0.3142 0.0913; neighbours 4 O at 1.45–1.50 Å
B ×2 at 0.1745 0.4907 0.1939; neighbours 3 O at 1.36 Å
B ×2 at 0.0725 0.7358 0.0961; neighbours 4 O at 1.45–1.49 Å
B ×2 at 0.1481 0.0545 0.0715; neighbours 3 O at 1.36–1.38 Å
B ×2 at 0.7571 0.1292 0.0766; neighbours 3 O at 1.35–1.40 Å
B ×2 at 0.2959 0.5701 0.4268; neighbours 3 O at 1.36–1.38 Å
B ×2 at 0.6115 0.6472 0.4191; neighbours 3 O at 1.35–1.41 Å
B ×2 at 0.6845 0.2568 0.4035; neighbours 4 O at 1.45–1.50 Å
B ×2 at 0.8070 0.0478 0.3041; neighbours 3 O at 1.37 Å
B ×2 at 0.8718 0.8360 0.4045; neighbours 4 O at 1.45–1.51 Å
H ×2 at 0.3160 0.9456 0.3072; neighbours 1 O at 0.97 Å
H ×2 at 0.2003 0.2104 0.2947; neighbours 1 O at 0.98 Å
H ×2 at 0.7483 0.3219 0.2053; neighbours 1 O at 0.98 Å
H ×2 at 0.5718 0.5150 0.2981; neighbours 1 O at 0.98 Å
H ×2 at 0.4354 0.0017 0.1907; neighbours 1 O at 0.97 Å
H ×2 at 0.0697 0.6014 0.2828; neighbours 1 O at 0.97 Å
H ×2 at 0.9160 0.9258 0.2157; neighbours 1 O at 0.98 Å
O ×2 at 0.2083 0.0913 0.3243; neighbours 2 H at 0.97 Å, 1 Ba at 2.64 Å
____________
-- end --

10% AP Flour (I got lazy because I didn't want to mill more flour on my mill!)

Unrelated to the text above, simulation data:
____________
## Relaxed crystal structures (calculated, from a machine-learned potential, ±0.7 kcal/mol per atom)

### Na6La4In4Si3S9O48
Space group P1 (No. 1), 222 atoms in the conventional cell
Cell: a = 8.935 Å, b = 15.381 Å, c = 22.906 Å, α = 90.31 °, β = 90.79 °, γ = 90.11 °
Na: neighbours 6 to 9 O at 2.18–3.05 Å
La: neighbours 7 to 9 O at 2.14–3.38 Å
In: neighbours 6 O at 1.95–2.76 Å
Si: neighbours 4 O at 1.59–1.66 Å
S: neighbours 4 O at 1.43–1.53 Å
O: neighbours 0 to 1 Si at 1.59–1.66 Å, 0 to 1 In at 1.95–2.76 Å, 0 to 2 Na at 2.18–3.05 Å, 0 to 2 La at 2.14–3.38 Å, 0 to 1 S at 1.43–1.53 Å
Volume 1049.2 Å³ per formula unit, formation energy -3869 kcal/mol

---

### Na10La4In4Si5S7O48
Space group P1 (No. 1), 234 atoms in the conventional cell
Cell: a = 9.115 Å, b = 15.444 Å, c = 22.437 Å, α = 90.25 °, β = 90.02 °, γ = 90.92 °
Na: neighbours 4 to 10 O at 2.16–3.04 Å
La: neighbours 7 to 10 O at 2.23–3.40 Å
In: neighbours 6 to 7 O at 1.97–2.94 Å
Si: neighbours 4 O at 1.60–1.68 Å
S: neighbours 4 O at 1.44–1.52 Å
O: neighbours 0 to 1 S at 1.44–1.52 Å, 0 to 3 Na at 2.16–3.04 Å, 0 to 2 La at 2.23–3.40 Å, 0 to 2 In at 1.97–2.94 Å, 0 to 1 Si at 1.60–1.68 Å
Volume 1052.7 Å³ per formula unit, formation energy -4315 kcal/mol

---

### Na4LaInSi2SO12
Space group P1 (No. 1), 126 atoms in the conventional cell
Cell: a = 9.120 Å, b = 9.160 Å, c = 22.443 Å, α = 89.52 °, β = 89.70 °, γ = 60.27 °
Na: neighbours 5 to 8 O at 2.19–3.05 Å
La: neighbours 7 to 8 O at 2.26–3.37 Å
In: neighbours 6 O at 2.02–2.49 Å
Si: neighbours 4 O at 1.60–1.66 Å
S: neighbours 4 O at 1.45–1.49 Å
O: neighbours 0 to 1 S at 1.45–1.49 Å, 0 to 1 In at 2.02–2.49 Å, 1 to 4 Na at 2.19–3.05 Å, 0 to 1 Si at 1.60–1.66 Å, 0 to 2 La at 2.26–3.37 Å
Volume 271.3 Å³ per formula unit, formation energy -1236 kcal/mol

---

### Na2LaInSiS2O12
Space group P1 (No. 1), 114 atoms in the conventional cell
Cell: a = 8.928 Å, b = 9.064 Å, c = 22.164 Å, α = 89.58 °, β = 89.53 °, γ = 60.51 °
Na: neighbours 5 to 8 O at 2.22–3.02 Å
La: neighbours 8 to 9 O at 2.25–3.34 Å
In: neighbours 5 to 7 O at 1.97–2.95 Å
Si: neighbours 4 O at 1.60–1.66 Å
S: neighbours 4 O at 1.45–1.51 Å
O: neighbours 0 to 1 S at 1.45–1.51 Å, 0 to 3 Na at 2.22–3.02 Å, 0 to 1 In at 1.97–2.95 Å, 0 to 2 La at 2.25–3.34 Å, 0 to 1 Si at 1.60–1.66 Å
Volume 260.2 Å³ per formula unit, formation energy -1026 kcal/mol
____________

105% Water 

16% Fresh Firm Levain (WW with 60% hydration, 50% inoculant) - DDT 27C

2.25% salt

Autolyze 1.5 hour, holding back 5% water.

Pain au Levain

Profile picture for user amberartisan

Lately I've been having inconsistencies with the Levain I bake. Sometimes the cell structure is too tight and the taste too acidic, sometimes I get a tight crumb with no acidity whatsoever, indicating a lack of micro-organism activity, and sometimes, I get a beautiful open crumb and just a hint of acidity, which is my ideal pain au levain. This week, I baked my levain (which is always 80% AP, 10% WW, and 10% Rye), with 12% Prefermented flour and using a stiff levain 84-16 (AP:WW) instead of a liquid 50-50 to generate the fermentation. 


Profile picture for user amberartisan

I baked Ciabatta yesterday. Turned out quite well, the crumb is very yellow. It looks like the one in Ken's Artisan Bakery except more yellow. It is feather-light, with a very open cell structure. Flavor is AMAZING! Last time I tried Hamelman's 73% Hydration Ciabatta with a hand mix and it came short. So I tried (this bake) 80% Hydration, and got the results I wanted. The flour was Shepherd's Grain Low Gluten (11.2% Protein)

BIGA (30% Prefermented Flour) - 150g flour; 90g water, 0.1g instant yeast (I salted mine w/0.8g because of summer temps). Let stand 12-16 hours @ 70F.

Pain au Levain (Tartine Style)

Profile picture for user amberartisan

I was going to make Pain au Levain in the tartine style, 12% Prefermented flour, warm water in the levain, fermented for 8 hours, 1 hour autolyze. My target hydration was 81%. I poured the (warm) water for the autolyze and realized it felt... runny, not just wet (I routinely do bread in the 80-85% hydration range, but really wet. I looked at my paper where I had made the scaling calculations to make 3 boules and I found, upon double checking, that my dough was 100 percent hydration!